Sunday, January 31, 2010

Jeff - 12, Skating Rink - 1

Today was just pretty darn wonderful. One of the highlights was Caitlin's gullibility. It started when Jeff complained that one of his ears was hurting near the outer ear. I asked Caitlin to get the flashlight to I could take a look. As I turned it on and directed it to Jeff's ear, he says to Caitlin "Look in the other ear and you'll see the light come out the other side." She shouted "COOL!" and peered in the opposite ear. Jeff and I were in stitches!
Then we went to the local gym that we finally decided to join. We get in the indoor pool and Caitlin's lips immediately turn blue. It was plenty warm for doing laps, but it was turning Caitlin into a popsicle. So, we took her and Gwen to KidSpace, the attended playroom for the kids. They wanted to play for a while but Jeff and I had not brought any gym clothes. We thought we were going to be swimming for a while. Since it was our first day there, we took ourselves on a little tour and ended up in the skating rink. Despite having NEVER skated before, Jeff was up for it. We rented skates in the most eye-searing color you can imagine, proof against skate-lifting I'm sure, and headed for the hard-wood. Jeff wibbled and wobbled and managed to make it around the rink at least a dozen times, only going down once. It was actually great fun. We had a blast.
That done, we took the kids home and washed up just in time for the babysitter to come over. We were having dinner with friends at a restaurant that hasn't made up its mind whether it want to be "India Delight" or "Royal Taj". Despite its indecision, it was fabulous food and I finally got to meet the man Jeff has been working with so much, John Conroy. He is clearly one of the smartest people out there, but he and his wife, Julie, were absolutely charming and easy to get to know. We had a wonderful time.
Now we've tucked the children in bed and I've got a lemon bread baking in the oven. Sadly, it isn't for me, but for the African-American Read-In volunteers who are donating their time to the girls school tomorrow. But I can enjoy the scent of it baking!

Friday, January 29, 2010

Look out Julia Child

Today has been a cooking day. First I made Ratatouille from Julia Child's recipe. I've made the recipe in the Moosewood cookbook and it doesn't come out nearly as good. Of course, Julia's recipe took 3 hours from start to finish, but wow, the TASTE! Jeff went crazy for it.

Then, I got to have dessert - homemade yogurt. I started it last night and the recipe was shockingly simple; just organic 2% milk and a litttle yogurt starter. I brought the milk to a boil, let it cool, stirred in the starter, poured into sterilized jelly jars. To keep it at the optimum temperature, I put the jars in a cooler wrapped up in kitchen towels and with a warmed up cherry pit pillow. I sealed up the cooler, went to bed, and hoped for the best. This morning I popped the still warm jars into the fridge. And after dinner tonight I topped the thick, creamy yogurt with fresh strawberries and a little agave nectar. It was really good. Feel free to stop by for a sample, there is plenty more!

Bon Appetite!

Thursday, January 28, 2010

Smile Under Construction

[simulation data, not part of this page]
/*
# Conformers, calculated (gas phase, atoms numbered as in the SMILES, hydrogens last, from a machine-learned potential, ±0.004 eV)

## CC/C(Cc1ccc([N+](=O)[O-])cc1)=N\C

conformer,shape,ΔE (eV)
1,C1-C2-C3-C4 102°; C2-C3-C4-C5 -65°; C3-C4-C5-C6 -72°; C7-C8-N9-O10 179°,0.000
2,C1-C2-C3-C4 87°; C2-C3-C4-C5 76°; C3-C4-C5-C6 -117°; C7-C8-N9-O10 -179°,0.007
3,C1-C2-C3-C4 -88°; C2-C3-C4-C5 -76°; C3-C4-C5-C6 -64°; C7-C8-N9-O10 0°,0.008
4,C1-C2-C3-C4 -87°; C2-C3-C4-C5 172°; C3-C4-C5-C6 -91°; C7-C8-N9-O10 -180°,0.061

## CCC/C(=N/C)C(F)(F)F

conformer,shape,ΔE (eV)
1,C1-C2-C3-C4 179°; C2-C3-C4-N5 0°; C3-C4-C7-F8 1°,0.000
2,C1-C2-C3-C4 179°; C2-C3-C4-N5 -103°; C3-C4-C7-F8 7°,0.013
3,C1-C2-C3-C4 61°; C2-C3-C4-N5 -108°; C3-C4-C7-F8 -107°,0.018
4,C1-C2-C3-C4 -64°; C2-C3-C4-N5 -81°; C3-C4-C7-F8 -123°,0.059

## CCC/C(=N\C)C(F)(F)F

conformer,shape,ΔE (eV)
1,C1-C2-C3-C4 179°; C2-C3-C4-N5 80°; C3-C4-C7-F8 175°,0.000
2,C1-C2-C3-C4 -60°; C2-C3-C4-N5 -69°; C3-C4-C7-F8 -55°,0.036
3,C1-C2-C3-C4 -62°; C2-C3-C4-N5 111°; C3-C4-C7-F8 -156°,0.045

## CCC/C(=N\C)[N+](=O)[O-]

conformer,shape,ΔE (eV)
1,C1-C2-C3-C4 63°; C2-C3-C4-N5 -116°; C3-C4-N7-O8 -138°,0.000
2,C1-C2-C3-C4 -179°; C2-C3-C4-N5 -98°; C3-C4-N7-O8 -173°,0.001
3,C1-C2-C3-C4 179°; C2-C3-C4-N5 108°; C3-C4-N7-O8 -28°,0.001
4,C1-C2-C3-C4 -60°; C2-C3-C4-N5 -73°; C3-C4-N7-O8 -20°,0.027

## CCC/C(=N/C)c1ccc(Cl)cc1

conformer,shape,ΔE (eV)
1,C1-C2-C3-C4 64°; C2-C3-C4-N5 -116°; C3-C4-C7-C8 -113°,0.000
2,C1-C2-C3-C4 -178°; C2-C3-C4-N5 -108°; C3-C4-C7-C8 -114°,0.006
3,C1-C2-C3-C4 179°; C2-C3-C4-N5 -115°; C3-C4-C7-C8 60°,0.006

## CCC/C(=N\C)c1ccc(Cl)cc1

conformer,shape,ΔE (eV)
1,C1-C2-C3-C4 180°; C2-C3-C4-N5 94°; C3-C4-C7-C8 3°,0.000
2,C1-C2-C3-C4 179°; C2-C3-C4-N5 83°; C3-C4-C7-C8 15°,0.005
3,C1-C2-C3-C4 65°; C2-C3-C4-N5 -108°; C3-C4-C7-C8 15°,0.011
*/
(end of the data)

Gwen finally got braces put on her upper front teeth. We are all looking forward to seeing her new improved smile. She is being a real trooper about the tender teeth and the dietary restrictions. In fact, I'm a little surprised she can eat anything at all given all the metal in her mouth right now. But, I think we are going to see a big payoff in the long run.

Wednesday, January 20, 2010

Music sample 1: Take 2

I THINK I got this music file to be downloadable. Click here:
Star of the County Down
and hope for the best.

Tuesday, January 19, 2010

Testing 1, 2, 3

As promised, I have been working on recording my harp music. I'm trying to provide a little sample here, but blogger won't let me publish a music file. It will however, let me publish a movie, so I had to pick an image, add the music, and save as a video file. So, I'm crossing my fingers and hoping this works.

Hmm. Not working so much.

Ok, I'll give this another shot after I get some sleep. Goodnight!

Wiggle news

Big news here at our house: Caitlin has her first loose tooth. And that girl is beyond excited. She is practically vibrating out of our dimension. She got to share the news with friends and teachers at school today and I am fairly certain that no one was missed. And now all of cyberspace knows the big news.

Sunday, January 17, 2010

She's a dancer!

Due to scheduling issues, we enrolled Caitlin in a Lyrical dance class instead of ballet. This style of dance is very flowing and interpretive and emotional. Caitlin LOVES it. This is what she dances like when she is at home and music is playing. This just comes naturally to her. I can't wait till the spring recital, Caitlin is going to be in dance heaven. Music, dance, costumes, make-up, stage lights! Does it get any better?

Wednesday, January 13, 2010

Pictures - arranged or deranged?

I finally got around to hanging all my framed family pictures back on the hallway ways after painting the walls over a year ago. So, I thought I would take this opportunity to be a little more organized this time around, rather than hanging them up all willy-nilly. I hung them arranged by frame style, in neat rows and columns. Then I stepped back and looked at it. It looked totally deranged, like it had been decorated by Adrian Monk, completely OCD. And I realized that there is such as thing as too orderly. I fixed it. I rearranged the pictures in a rather haphazard manner and viola, it looked better. At least, it didn't look like a cry for pharmaceutical intervention. So, come see my hallway. Don't bring a ruler.

Oh, now for something completely different, my co-worker/supervisor, Beth awarded me the "Best Comment of 2009" selected from all the comments entered into our versioning system for the following entry:

Fixed unterminated string in vendor.css file that made IE fuss and produced a bizarre telefonica/leapdrive frankinstein-style hybrid. Not pretty.

I do love my job. I wonder if the award comes with a cookie?

Monday, January 11, 2010

New Year's Resolutions: Item 1 - check

I finally finished it. My first knitted sweater! The photo isn't the greatest, but you can sort of tell that it has cables in the front and a belt of the same yarn. The yarn itself is really cool, it is a silk wool blend from a Maryland farm. It is really soft.
Now, I've got to get to work on my next project - recording a harp CD. I'll keep you posted!

Saturday, January 9, 2010

Scooter Girls

When the weather is too cold to play outside, where do you scooter? Everywhere! The girls have been having a blast with their scooters. They zip around the house at a speed Gwen describes as "wicked fast." Watch your toes!
In other news, Caitlin took her first Lyrical dance class today and it is a perfect fit. She loves it. Lyrical dance is basically exactly what she does when she has music and a little open space. She was born to dance. Both Gwen & Caitlin took their first Kids Yoga class today. Caitlin loved it and Gwen didn't completely hate it as much as she thought she would. I guess that is the best I can hope for.
We wrapped up our day with a Uno tournment in front of a nice blazing fire in the fireplace. As much as I hate the cold weather, I could get used to quiet Saturdays like this. Life is good.

Tuesday, January 5, 2010

Little yoginis

I signed Gwen and Caitlin up for a kid's yoga class. Caitlin can't wait. She is ready to go. Check out her downward dog:

I'm not sure what this one is called, but it looks fun. Gwen hasn't quite worked up any enthusiasm for the idea, but I hope she likes it.

Sunday, January 3, 2010

Amazing Chore Chart

I have been seeking a good way of getting the girls to remember all the things they should do in the morning without me nagging them. Or worse, as we are headed out the door, having this conversation:

"Everybody ready?"
"Wait, your hair doesn't look brushed, did you brush it?"
"But, you said you were ready, you were playing around just a second ago."
"You didn't tell me I had to brush my hair."
"You have to brush your hair everyday. All of it. Not just the front part."
"Oh, I didn't know that."
"Yes you did. We had this conversation yesterday."
"Oh, I forgot."

This represents conversations I have actually had with my children. Only, sometimes it isn't hair brushing, it is putting clothes in the hamper not on the floor, brushing teeth, putting on socks, etc, etc.
Enter the wonderful folks at Doug & Melissa Toys. They made this magnetic chore chart pictured above. There is a list for chores and little smiley face magnets that you can put by the chore once you have completed it. The girls LOVE it. They were actually excited about doing their chores today. I didn't have to remind anyone once! I did have to take a moment and admire the work of art that was the completed chore chart, but I am so happy about that. I love the chore chart. I may even write fan mail to the manufacturer. Thank you, Doug, Melissa, you are my heroes.

Friday, January 1, 2010

New Year's Resolutions

1. Finish knitting my first sweater. (Almost done.) And no new yarn till my other works in progress are done.
2. Eat more ethically. That means reducing the amount of plastic my food is wrapped in, buying locally and fair-trade whenever possible, finishing leftovers instead of letting them spoil.
3. Exercise. 2009 was the year of not exercising very much. I resolve to turn that around, maybe even rejoin a martial arts program.
4. Record my harp playing. I bought that fancy, smancy harp mike last year and failed to do anything with it. This is the year!
5. No more Starbucks. I was just a little bit addicted. I will still get lattes, but I will have to go out of my way to get them from locally owned businesses.
6. Do the garden right this year. No more planting seeds, ignoring them and then hoping for the best. No more tomato plants raging completely out of control. No sir! I'm going to keep that garden military-style ship shape.
7. Learn to make applesauce and can tomatoes. Well, I'll need to do something with all those apples and tomatoes.

OK, wish me luck!